04 July 2023


di Irina Carnat

The page is interrupted here by numbers from a calculation:
~~~
## Polymorphs of Mo2N (calculated, machine-learned potential, ±1.9 kJ/mol)

1) I4_1/amd, 35.7 Å³ per formula unit, energy above the lowest 0.0 kJ/mol
   Mo: 3 N at 2.08–2.12 Å, 2 Mo at 2.78 Å
   N: 6 Mo at 2.08–2.12 Å

2) R-3m, 35.6 Å³ per formula unit, energy above the lowest 10.6 kJ/mol
   Mo: 3 N at 2.14 Å, 9 Mo at 2.81–2.88 Å
   N: 6 Mo at 2.14 Å

* * *

## Polymorphs of MoN (±0.3 kcal/mol)

A) Ima2, 38.4 Å³ per formula unit, relative energy 51.9 kcal/mol; a = 3.114 Å, b = 7.882 Å, c = 6.262 Å
   Mo (0.250, 0.365, 0.992): 2 N at 1.77–1.90 Å, 2 Mo at 2.63 Å
   N (0.250, 0.289, 0.258): 2 Mo at 1.77–1.90 Å

B) P6_3/mmc, 19.8 Å³ per formula unit, relative energy 1.5 kcal/mol; a = 2.841 Å, c = 11.324 Å
   Mo (0.000, 0.000, 0.250): 6 N at 2.14 Å, 8 Mo at 2.83 Å
   Mo (0.000, 0.000, 0.500): 6 N at 2.20 Å, 8 Mo at 2.83 Å
   N (0.333, 0.667, 0.371): 6 Mo at 2.14–2.20 Å

C) P6_3/mmc, 19.7 Å³ per formula unit, relative energy 0.6 kcal/mol; a = 2.840 Å, c = 5.653 Å
   Mo (0.000, 0.000, 0.000): 6 N at 2.16 Å, 8 Mo at 2.83 Å
   N (0.667, 0.333, 0.250): 6 Mo at 2.16 Å

D) P2_1/c, 19.9 Å³ per formula unit, relative energy 0.0 kcal/mol; a = 5.700 Å, b = 5.606 Å, c = 5.734 Å, β = 119.7 °
   Mo (0.998, 0.999, 0.228): 6 N at 2.15–2.18 Å, 5 Mo at 2.62–2.81 Å
   Mo (0.521, 0.499, 0.271): 6 N at 2.13–2.22 Å, 5 Mo at 2.68–2.81 Å
   N (0.333, 0.257, 0.917): 6 Mo at 2.13–2.22 Å
   N (0.166, 0.770, 0.582): 6 Mo at 2.16–2.18 Å

E) R-3m, 19.7 Å³ per formula unit, relative energy 14.4 kcal/mol; a = 2.816 Å, c = 8.624 Å
   Mo (0.000, 0.000, 0.000): 6 N at 2.17 Å, 6 Mo at 2.82 Å
   N (0.333, 0.667, 0.167): 6 Mo at 2.17 Å

F) C2/m, 22.5 Å³ per formula unit, relative energy 10.3 kcal/mol; a = 7.018 Å, b = 3.037 Å, c = 4.232 Å, β = 95.2 °
   Mo (0.325, 0.000, 0.213): 5 N at 2.09–2.17 Å, 2 Mo at 2.51 Å
   N (0.373, 0.000, 0.726): 5 Mo at 2.09–2.17 Å

* * *

## EFe10Mo2N (Immm), E = Tb, Ho, Er and Tm (±5 kJ/mol per atom)

compound,a (Å),b (Å),c (Å),volume per formula unit (Å³),energy of formation (kJ/mol)
TbFe10Mo2N,4.792,8.617,8.678,179.2,-118
HoFe10Mo2N,4.773,8.613,8.677,178.3,-123
ErFe10Mo2N,4.766,8.610,8.674,177.9,-125
TmFe10Mo2N,4.757,8.607,8.673,177.6,-124

* * *

## Polymorphs of MoPNO7 (±7 meV/atom)

A) Pbam, 138.1 Å³ per formula unit, relative energy 0 meV/atom; a = 7.481 Å, b = 12.660 Å, c = 5.832 Å
   Mo: 6 O at 1.70–2.22 Å
   P: 4 O at 1.53 Å
   N: 1 O at 1.07 Å
   O: 0 to 1 Mo at 1.70–2.22 Å, 0 to 1 P at 1.53 Å, 0 to 1 N at 1.07 Å

B) P2_1/c, 146.8 Å³ per formula unit, relative energy 62 meV/atom; a = 6.037 Å, b = 7.991 Å, c = 12.305 Å, β = 98.4 °
   Mo: 6 O at 1.67–2.63 Å
   P: 4 O at 1.50–1.63 Å
   N: 2 O at 1.18–1.42 Å
   O: 0 to 1 N at 1.18–1.42 Å, 0 to 1 Mo at 1.67–2.63 Å, 0 to 1 P at 1.50–1.63 Å

* * *

## Crystal structures (±0.05 eV/atom)

### Sr2FeMoNO5
Space group Cm (No. 8), 20 atoms in the conventional cell
Cell: a = 7.808 Å, b = 7.853 Å, c = 5.585 Å, β = 134.00 °
Sr ×4 at 0.9837 0.7510 0.4741; neighbours 10 O at 2.54–3.10 Å, 2 N at 2.69–2.87 Å
Fe ×2 at 0.9865 0.5000 0.9717; neighbours 5 O at 1.86–2.03 Å, 1 N at 2.23 Å
Mo ×2 at 0.4758 0.5000 0.9575; neighbours 1 N at 1.74 Å, 5 O at 1.94–2.24 Å
N ×2 at 0.2418 0.5000 0.5250; neighbours 1 Mo at 1.74 Å, 1 Fe at 2.23 Å, 4 Sr at 2.69–2.87 Å
O ×4 at 0.0113 0.7550 0.0236; neighbours 1 Mo at 1.94 Å, 1 Fe at 2.01 Å, 4 Sr at 2.65–2.97 Å
O ×2 at 0.7857 0.5000 0.5118; neighbours 1 Fe at 1.86 Å, 1 Mo at 2.24 Å, 4 Sr at 2.60–2.96 Å
~~~


Background. Accountability can be defined as “a relationship between an actor and a forum, in which the actor has an obligation to explain and to justify his or her conduct, the forum can pose questions and pass judgement, and the actor may face consequences”. As such, being accountable is seen both as a virtue, due to the deriving obligation to provide justification for a conduct, and as a mechanism, which allows for such accounts to be practically rendered to the forum. Therefore, it is a contextual principle that can assume multiple forms and dimensions based on the normative logic, the power relation between the actor and the forum, or the adopted substantive conception.

However, accountability is a multifaceted principle associated with fair and equitable governance, that can apply to wide range of regulatory goals:

  • compliance, with either legal or ethical standards;
  • reporting, concerning the explanation and justification of the actor’s conduct;
  • oversight, i.e. the evaluation of the actor’s conduct; and finally
  • enforcement, with reference to the consequences the actor must bear following the reporting and oversight processes.

Different types of accountability emerge, for instance, based on the nature of the forum, such as political, legal, professional accountability, etc.; based on the nature of the actor, such as corporate accountability; based on the nature of the conduct, such as financial, procedural, or product accountability; based on the nature of the obligation, such as vertical, diagonal, or horizontal accountability.

Highlights. The following questions help to identify the appropriate accountability framework to be adopted for the specific regulatory need:

  • Why to account? Generally, accountability helps establishing democratic mechanisms to oversee and regulate government behavior, preventing the accumulation of power in a few hands. It also helps establishing the normative basis and the standard of accountability.
  • Who should account? Identifies the actors who shall render accounts for their actions or decisions.
  • Whom accounts should be rendered? Depending on the actor-forum relationship, it identifies the stakeholders who shall receive accounts and pass judgement.
  • About what to account? It concerns aspects of the conduct about which information shall be provided.

Based on the normative basis of accountability, the actors shall face consequences if accounts are not rendered or insufficiently rendered, including political, disciplinary, or legal, either in terms of liability for damages or criminal liability.

Impacts. The accountability toolkit aims at achieving the goals of compliance, report, oversight and enforcement. To this purpose, the tools that can be implemented are:

  • Auditing: a systematic examination and evaluation of records, statements, or processes to ensure accuracy, compliance, and transparency.
  • Impact assessments: a structured evaluation process that examines the potential effects and consequences of a proposed action or conduct on various aspects such as the environment, society, and the economy.
  • Harmonized standardization: the development by standardization organizations of technical standards that are mutually agreed upon and recognized across different entities or jurisdictions, the compliance with which ensure consistency and compatibility in products, services, or processes.